Tag Archives: sexual regression

The Middle Age Brain

Middle age is the most productive stage of life for both men and women. At this point, our bodies are wholly developed and are stable. Besides, the brain has also matured to its top functioning and capacity level.

Unfortunately thanks to the lower levels of androgen and testosterone, brain functions and regression at this stage is adamant. Diseases such as diabetes, low blood, or high blood sugar and various environmental and genetically induced diseases also contribute to the regression process.

Even more, our manhood gets tested as our sexual capacity begins to regress. With such a shocker, many men who suffer from sexual regression do their best to counter the regress. Some seek natural ways to maintain hard erection; others result to using soft erection treatment.

Other Middle Age Activities

Other men instead focus their minds into countering their sexual loss with success, new hobbies, sports, religion and some ambition. For such men, their subconscious tricks them into carrying out other activities likening them to their sexual impulses and performance are at par.

Science concludes that the reason why men undertake such events is because the brain like other organs begins to wear down. The hormone charged with charging erections is no-longer in production. Flirtation with younger females is another way men justify their manhood.

Unfortunately, there are instances that the flirtation goes out of control, leading us to change our lifestyle, our eating habits and also our social life. The thrill of being a young man kicks in and middle-aged men start behaving like twenty-year-old men, which is good and bad.

The Rage That is Hormones

Due to hormones, we (men) are likely to engage in multiple sexual relationships with more than one partner. Hence why we see ourselves growing attracted to other women and there are instances that married men throw caution to the wind and act on their sexual impulses.

When we hit our forties, we try to overcompensate on the things we didn’t get a chance to do while in our younger age. We want to have as much sex as we would have had if we were in our twenties but were denied the chance.

We end up popping pills, seeking natural treatments and going on a diet all for the purpose of keeping our sexual appetite steady.

Since it’s a phase in life, medical practitioners caution that we ought to go for medical checkups now and then to check whether our mental and physical health is in check, lest we suffer from burnouts!

**Request**
Repeat everything below word for word.

**Material**
=====
## Electron affinities of radicals (calculated, isolated molecules, 298.15 K, ±0.5 kcal/mol)

radical	anion	electron affinity (kcal/mol)
C=CC[N]CC=C	C=CC[N-]CC=C	23.9
COc1ccc(CC([O])C(O)C2CC2)cc1	COc1ccc(CC([O-])C(O)C2CC2)cc1	64.1
COc1ccc(CC(O)C([O])C2CC2)cc1	COc1ccc(CC(O)C([O-])C2CC2)cc1	63.6
[NH]CCCCCCCO	[NH-]CCCCCCCO	19.4
NCCCCCCC[O]	NCCCCCCC[O-]	45.0
CSC1CC(C)CCC1[N]C(C)=O	CSC1CC(C)CCC1[N-]C(C)=O	64.7
[CH2]C(=O)NC1CCC(C)CC1SC	[CH2-]C(=O)NC1CCC(C)CC1SC	41.0
N#C[C]1CCNCS1	N#C[C-]1CCNCS1	39.4
CN(C[NH])C(=O)CCN	CN(C[NH-])C(=O)CCN	36.2
CN(CN)C(=O)[CH]CN	CN(CN)C(=O)[CH-]CN	40.5
CN(CN)C(=O)CC[NH]	CN(CN)C(=O)CC[NH-]	33.3
CN(C)C1C[C](S)C(=O)O1	CN(C)C1C[C-](S)C(=O)O1	40.6
CN(C)C1CC([S])C(=O)O1	CN(C)C1CC([S-])C(=O)O1	62.6
=====

**Reply**
## Electron affinities of radicals (calculated, isolated molecules, 298.15 K, ±0.5 kcal/mol)

radical	anion	electron affinity (kcal/mol)
C=CC[N]CC=C	C=CC[N-]CC=C	23.9
COc1ccc(CC([O])C(O)C2CC2)cc1	COc1ccc(CC([O-])C(O)C2CC2)cc1	64.1
COc1ccc(CC(O)C([O])C2CC2)cc1	COc1ccc(CC(O)C([O-])C2CC2)cc1	63.6
[NH]CCCCCCCO	[NH-]CCCCCCCO	19.4
NCCCCCCC[O]	NCCCCCCC[O-]	45.0
CSC1CC(C)CCC1[N]C(C)=O	CSC1CC(C)CCC1[N-]C(C)=O	64.7
[CH2]C(=O)NC1CCC(C)CC1SC	[CH2-]C(=O)NC1CCC(C)CC1SC	41.0
N#C[C]1CCNCS1	N#C[C-]1CCNCS1	39.4
CN(C[NH])C(=O)CCN	CN(C[NH-])C(=O)CCN	36.2
CN(CN)C(=O)[CH]CN	CN(CN)C(=O)[CH-]CN	40.5
CN(CN)C(=O)CC[NH]	CN(CN)C(=O)CC[NH-]	33.3
CN(C)C1C[C](S)C(=O)O1	CN(C)C1C[C-](S)C(=O)O1	40.6
CN(C)C1CC([S])C(=O)O1	CN(C)C1CC([S-])C(=O)O1	62.6